[Material]
/*
Crystal structures (calculated, from a machine-learned potential, ±0.03 eV/atom)

NaS
Space group P6_3/mmc (No. 194), 8 atoms in the conventional cell
Cell: a = 4.440 Å, c = 10.182 Å
Na ×2 at 0.0000 0.0000 0.0000
Na ×2 at 0.3333 0.6667 0.2500
S ×4 at 0.3333 0.6667 0.6441
Volume 43.5 Å³ per formula unit, formation energy -1.029 eV/atom

NaS
Space group P-62m (No. 189), 12 atoms in the conventional cell
Cell: a = 7.550 Å, c = 5.358 Å
Na ×3 at 0.3100 0.0000 0.0000
Na ×3 at 0.6433 0.0000 0.5000
S ×2 at 0.0000 0.0000 0.3015
S ×4 at 0.3333 0.6667 0.2000
Volume 44.1 Å³ per formula unit, formation energy -1.030 eV/atom
*/

[Request]
How many lines before this contain "Volume"?

[Reply]
2